Hello asanima, I must say that this conversation is becoming
more interesting with each post, thanks for the replies.
You asked about justified belief.
something believed or accepted as true
to demonstrate or prove to be right, or valid.
Is it possible given the definitions asanima to prove a belief?
Let me demonstrate from a scientific viewpoint.
Below are the assumptions of science, since
you are interested in science, please read.
Basic assumptions of science (Nachmias and Nachmias 1996, pp. 5-7)
1. Nature is orderly, i.e., regularity, pattern, and structure.
Laws of nature describe order.
2. We can know nature. Individuals are part of nature.
Individuals and social exhibit order; may
be studied same as nature.
3. All phenomena have natural causes.
Scientific explanation of human behavior opposes
religious, spiritualistic, and magical explanations.
'''
Calculated proton affinities of CC1CSOC1N (isolated molecules, 298.15 K, ±0.4 kcal/mol)

ion formed,atom,proton affinity (kcal/mol)
CC1CSOC1[NH3+],N,213.6
'''
4. Nothing is self evident.
Truth claims must be demonstrated objectively.
5. Knowledge is derived from acquisition of experience.
Empirically. Thru senses directly or indirectly.
6. Knowledge is superior to ignorance.
Let's focus on assumption number three for now.
"All phenomena have natural causes."
Now for the definition of 'assumption',
something taken for granted or accepted as true without
proof; a supposition: a valid assumption.
Notice in the definition of assumption "accepted as true without proof".
Hence, science is in fact a belief system due to the third assumption.
A belief system of faith which is accepted as true without proof.
Well, no.
The reason why the third one isnt an assumption, is because it is something that has been demonstrated, countless times.
Lightning, volcanic eruptions, ocean currents, these things have been demonstrated to have natural causes.
Supernatural events, Palm readings, personal revelations, black magic, prayer, have not been demonstrated that they are true, as claimed by the person who is experiencing/claiming the event occurred.
If you have a personal revelation, im fine with that. And if i received the same revelation, i might be a believer too. But it would be something that i cannot demonstrate to anyone outside myself. It would be something that is only self evident, only evidence to me, and no one else.
If I was to ask you to prove that science was true, you could only ever reply.
"I believe it is true", the emphasis is on "believe".
Sure. But dont you believe that Gravity exists? Is your belief in gravity, without evidence?
Belief isnt an assumption. You can believe because of evidence, proof.
I am an incurable skeptic asanima, so I would reply "you have nothing
to support your third assumption other than faith. All your findings
in science are of course assumed to be true. Is it possible to prove
anything in science, probably not, it is only a construction of faith
in the end. Absolute knowledge would be necessary to ultimately
know whether something was objectively true.
I would agree with you that i do not know, with absolute certainty, that the world around me is true. It could be, that we are all brains in vats, sharing a virtual reality, like in the movie The Matrix. I would have no way of knowing for certain.
But is it a belief without evidence? No. My senses confirm, provide evidence that what i experience is real. And my interaction with other people, also confirm this.
If by "Prove", you are talking about providing evidence, providing a reasonable amount of evidence and arguments that support that something in science is true, then yes, i can "prove" things in science.
If by "Prove", you are talking about absolute proof, 100% knowledge, then no, i cannot "prove" anything in science. But such a definition of proof, is useless. It serves no practical use.
Lets revisit assumption three, you will notice that science is
opposed to religion. One faith against another faith?
I must say at times I struggle with these ridiculous intellectual
constructions of thought. How can a system of thought based
on assumptions be opposed to another system of faith not based
on assumptions (Christianity).
Science isnt "Opposed" to religion. The problem here, is that religion has yet to provide actual, reliable, demonstrable evidence to back up its claims. Until it can, it isnt science, but just because something isnt accepted by science, doesnt mean its opposed by science. Science hasnt accepted Cold Fusion, but science isnt opposed towards the concept of cold fusion.
Its why christians can be scientists, Muslims can be scientists, etc.